Good wellbeing and mental health allow people to live their lives in more meaningful and positive ways and to deal with life’s challenges and changes. This is the reason why you must look after your mental and physical health so you can cope with things, even during a stressful time. Pinpointing what will work for you, is vital to make sure you are taking care of all your needs. This means becoming aware of what you need. 

Whether you are at home, university, school, at work, or with friends, here is a list of important self-care tips you can make work for you. 

Maintain And Nurture Your Friendships

Connect with friends and family regularly and participate in activities that everyone enjoys. 

Participate In Regular Exercise

Exercise helps to lower stress levels and to improve your overall health. This may go well with the tip mentioned above by finding activities that you can participate in together with one or more friends. Try aiming for 20 minutes daily, or even short 10-minute walks. 

Eat A Balanced And Healthy Diet

Eat nutritious meals to help you deal with stress management and energy levels. Try to stay away from too much sugar or caffeine, as it may help you to feel a bit more energetic over the short term, yet it could negatively affect your health over the long term. 

Ask For Assistance And Accept It When You Need It

The page is interrupted here by simulation data:
+++
Polymorphs of Zr5Se8 (computed, ±8 kJ/mol)

A) R-3m, 309.4 Å³ per formula unit, energy above the lowest 68.5 kJ/mol
   Zr: 6 Se at 2.67–2.72 Å
   Se: 3 to 6 Zr at 2.67–2.72 Å

B) Cm, 298.5 Å³ per formula unit, energy above the lowest 0.0 kJ/mol
   Zr: 6 Se at 2.57–2.80 Å
   Se: 3 to 5 Zr at 2.57–2.80 Å

* * *

Polymorphs of Zr5Ti7O24 (±20 kJ/mol)

a) Pc, 379.6 Å³ per formula unit, relative energy 0.0 kJ/mol; a = 5.291 Å, b = 14.343 Å, c = 11.312 Å, β = 117.8 °
   Zr: 8 O at 1.98–2.99 Å
   Ti: 6 O at 1.82–2.17 Å
   O: 0 to 3 Ti at 1.82–2.17 Å, 0 to 3 Zr at 1.98–2.99 Å
b) P2, 387.8 Å³ per formula unit, relative energy 61.5 kJ/mol; a = 4.790 Å, b = 5.432 Å, c = 14.918 Å, β = 92.6 °
   Zr: 6 to 8 O at 2.01–2.91 Å
   Ti: 6 O at 1.85–2.22 Å
   O: 1 to 3 Ti at 1.85–2.22 Å, 1 to 2 Zr at 2.01–2.91 Å

* * *

Polymorphs of ZrAs (±7 meV/atom)

A) Fm-3m, 39.7 Å³ per formula unit, energy above the lowest 58 meV/atom
   Zr: 6 As at 2.71 Å, 12 Zr at 3.83 Å
   As: 6 Zr at 2.71 Å

B) P6_3/mmc, 40.1 Å³ per formula unit, energy above the lowest 0 meV/atom
   Zr: 6 As at 2.66–2.78 Å, 10 Zr at 3.42–3.80 Å
   As: 6 Zr at 2.66 Å
   As: 6 Zr at 2.78 Å

* * *

Polymorphs of ZrAu2Al (±3 kJ/mol)

A) Fm-3m, 70.6 Å³ per formula unit, relative energy 0.0 kJ/mol; a = 6.561 Å
   Zr (0.500, 0.500, 0.500): 8 Au at 2.84 Å, 6 Al at 3.28 Å
   Al (0.000, 0.000, 0.000): 8 Au at 2.84 Å, 6 Zr at 3.28 Å
   Au (0.750, 0.750, 0.750): 4 Zr at 2.84 Å, 4 Al at 2.84 Å, 6 Au at 3.28 Å

B) P4/mmm, 69.1 Å³ per formula unit, relative energy 20.1 kJ/mol; a = 3.131 Å, c = 7.051 Å
   Zr (0.500, 0.500, 0.500): 8 Au at 2.98 Å, 4 Zr at 3.13 Å, 2 Al at 3.53 Å
   Al (0.500, 0.500, 0.000): 8 Au at 2.69 Å, 2 Zr at 3.53 Å
   Au (0.000, 0.000, 0.782): 4 Al at 2.69 Å, 4 Zr at 2.98 Å, 5 Au at 3.07–3.13 Å

* * *

## Crystal structures (computed, from a machine-learned potential, ±5 kJ/mol per atom)

### In2H16C4Sb2N2S7
Space group C2/c (No. 15), 132 atoms in the conventional cell
Cell: a = 19.389 Å, b = 6.948 Å, c = 16.660 Å, β = 123.88 °
In ×8 at 0.9555 0.2297 0.1065
Sb ×8 at 0.0357 0.2692 0.9514
H ×8 at 0.1311 0.4373 0.8302
H ×8 at 0.2264 0.3738 0.9197
H ×8 at 0.1662 0.1524 0.7843
H ×8 at 0.2598 0.2638 0.8107
H ×8 at 0.1613 0.3490 0.7121
H ×8 at 0.2217 0.7083 0.9011
H ×8 at 0.1809 0.6770 0.7758
H ×8 at 0.2853 0.6048 0.8666
C ×8 at 0.1950 0.2866 0.7843
C ×8 at 0.2221 0.6181 0.8481
S ×4 at 0.0000 0.4246 0.2500
S ×8 at 0.5792 0.6367 0.1086
S ×8 at 0.1240 0.0681 0.9234
S ×8 at 0.6347 0.0357 0.0205
N ×8 at 0.1917 0.4241 0.8501
Volume 465.8 Å³ per formula unit, formation energy -1015 kJ/mol

### In4H12C15O31
Space group Im-3 (No. 204), 124 atoms in the conventional cell
Cell: a = 11.950 Å
In ×8 at 0.7500 0.2500 0.2500
H ×24 at 0.2762 0.5000 0.8052
C ×24 at 0.7278 0.0000 0.2271
C ×6 at 0.0000 0.0000 0.5000
O ×48 at 0.7011 0.0918 0.1834
O ×12 at 0.4029 0.5000 0.0000
O ×2 at 0.5000 0.5000 0.5000
Volume 853.3 Å³ per formula unit, formation energy -6751 kJ/mol

### InH3C3O6
Space group P6_3 (No. 173), 78 atoms in the conventional cell
Cell: a = 12.461 Å, c = 6.822 Å
In ×6 at 0.0189 0.3449 0.0039
H ×6 at 0.7960 0.3042 0.2911
H ×6 at 0.6795 0.2154 0.7756
H ×6 at 0.9851 0.1409 0.6824
C ×6 at 0.8751 0.3950 0.3240
C ×6 at 0.7742 0.2327 0.7878
C ×6 at 0.0799 0.2177 0.6686
O ×6 at 0.1122 0.3172 0.7593
O ×6 at 0.9799 0.4246 0.2554
O ×6 at 0.9507 0.1512 0.0589
O ×6 at 0.8076 0.1711 0.6850
O ×6 at 0.8436 0.3152 0.9080
O ×6 at 0.1453 0.5355 0.9327
Volume 152.9 Å³ per formula unit, formation energy -1439 kJ/mol

---
+++

This tip might sound difficult, but your friends and family don’t expect you to handle everything that you are going through on your own. If you are worried or experiencing stress, talk to a friend about it. This could even be a counselor, doctor, family member, or a close friend. 

Be Kind To Yourself

Rewarding and encouraging yourself for achieving goals or getting through difficult times, will help you to bolster your self-esteem and self-confidence. Try to be compassionate and positive towards yourself when you can. 

Plan an activity that you enjoy, such as a short weekend trip, a shopping spree, or even a vacation. 

This also involves spending time alone, away from your usual demands. This could even be just 15 minutes daily. Have a long bath, go for walks, meditate or read a magazine or book. You will soon start wondering why you have never done these things before. 

Aim For Good Quality Sleep And A Routine

Most of us spend way too much time on our phones. In the evening we suggest switching your electronics off at least 1 to 2 hours before you go to bed. This will help you to unwind. If you find it hard to fall asleep, try an app or relaxation techniques to help you relax and fall asleep more quickly. 

What follows is a data listing that someone left in the text.
/*
Relaxed crystal structures (calculated, ±3 kJ/mol per atom)

### CaMgC2O6
Space group C2 (No. 5), 40 atoms in the conventional cell
Cell: a = 11.037 Å, b = 4.749 Å, c = 8.305 Å, β = 105.28 °
Ca ×4 at 0.6246 0.0976 0.8699; neighbours 7 O at 2.29–2.96 Å
Mg ×4 at 0.6279 0.6264 0.3815; neighbours 6 O at 2.04–2.22 Å
C ×4 at 0.7478 0.6305 0.7366; neighbours 3 O at 1.28 Å
C ×2 at 0.5000 0.6134 0.0000; neighbours 3 O at 1.27–1.29 Å
C ×2 at 0.5000 0.1354 0.5000; neighbours 3 O at 1.28–1.30 Å
O ×4 at 0.7686 0.0249 0.1285; neighbours 1 C at 1.28 Å, 3 Ca at 2.34–2.96 Å
O ×4 at 0.7472 0.4742 0.6103; neighbours 1 C at 1.28 Å, 2 Mg at 2.13 Å
O ×2 at 0.5000 0.3465 0.0000; neighbours 1 C at 1.27 Å, 2 Ca at 2.29 Å
O ×2 at 0.5000 0.8612 0.5000; neighbours 1 C at 1.30 Å, 2 Mg at 2.22 Å
O ×4 at 0.4858 0.2691 0.6272; neighbours 1 C at 1.28 Å, 1 Mg at 2.10 Å, 1 Ca at 2.33 Å
O ×4 at 0.5262 0.7514 0.1386; neighbours 1 C at 1.29 Å, 1 Mg at 2.12 Å, 1 Ca at 2.33 Å
O ×4 at 0.7592 0.8975 0.7283; neighbours 1 C at 1.28 Å, 1 Mg at 2.04 Å, 1 Ca at 2.33 Å
Volume 105.0 Å³ per formula unit, formation energy -2326 kJ/mol

---

### CaMgC2O6
Space group P2/c (No. 13), 20 atoms in the conventional cell
Cell: a = 5.990 Å, b = 4.807 Å, c = 7.766 Å, β = 107.53 °
Ca ×2 at 0.5000 0.0000 0.0000; neighbours 6 O at 2.25–2.34 Å
Mg ×2 at 0.0000 0.5000 0.5000; neighbours 6 O at 2.07–2.29 Å
C ×2 at 0.0000 0.9800 0.7500; neighbours 3 O at 1.29 Å
C ×2 at 0.5000 0.5013 0.2500; neighbours 3 O at 1.27–1.28 Å
O ×4 at 0.1153 0.8448 0.8916; neighbours 1 C at 1.29 Å, 1 Mg at 2.07 Å, 1 Ca at 2.33 Å
O ×4 at 0.6535 0.3683 0.3742; neighbours 1 C at 1.28 Å, 1 Mg at 2.11 Å, 1 Ca at 2.34 Å
O ×2 at 0.5000 0.2347 0.7500; neighbours 1 C at 1.27 Å, 2 Ca at 2.25 Å
O ×2 at 0.0000 0.7519 0.2500; neighbours 1 C at 1.29 Å, 2 Mg at 2.29 Å
Volume 106.6 Å³ per formula unit, formation energy -2315 kJ/mol

---

### CaMgC2O6
Space group P-1 (No. 2), 30 atoms in the conventional cell
Cell: a = 4.800 Å, b = 5.963 Å, c = 11.229 Å, α = 91.23 °, β = 102.17 °, γ = 91.28 °
Ca ×2 at 0.3089 0.1545 0.6457; neighbours 8 O at 2.31–2.90 Å
Ca ×1 at 0.5000 0.0000 0.0000; neighbours 6 O at 2.30–2.38 Å
Mg ×1 at 0.0000 0.5000 0.0000; neighbours 6 O at 2.08–2.18 Å
Mg ×2 at 0.8559 0.6607 0.6813; neighbours 6 O at 2.07–2.13 Å
C ×2 at 0.5832 0.4239 0.1655; neighbours 3 O at 1.28 Å
C ×2 at 0.9068 0.0852 0.8338; neighbours 3 O at 1.27 Å
C ×2 at 0.2800 0.7301 0.5077; neighbours 3 O at 1.28 Å
O ×2 at 0.3078 0.6370 0.4074; neighbours 1 C at 1.28 Å, 1 Mg at 2.07 Å, 1 Ca at 2.38 Å
O ×2 at 0.6782 0.3548 0.0734; neighbours 1 C at 1.28 Å, 1 Mg at 2.08 Å, 1 Ca at 2.33 Å
O ×2 at 0.0151 0.9710 0.7571; neighbours 1 C at 1.29 Å, 1 Mg at 2.08 Å, 1 Ca at 2.34 Å
O ×2 at 0.0319 0.7570 0.5304; neighbours 1 C at 1.28 Å, 1 Mg at 2.13 Å, 2 Ca at 2.36–2.84 Å
O ×2 at 0.3130 0.4151 0.1628; neighbours 1 C at 1.29 Å, 2 Mg at 2.13–2.18 Å
O ×2 at 0.6376 0.0891 0.8227; neighbours 1 C at 1.27 Å, 2 Ca at 2.30 Å
O ×2 at 0.5003 0.1853 0.4180; neighbours 1 C at 1.28 Å, 1 Mg at 2.08 Å, 2 Ca at 2.40–2.90 Å
O ×2 at 0.9279 0.8084 0.0771; neighbours 1 C at 1.28 Å, 1 Mg at 2.08 Å, 1 Ca at 2.38 Å
O ×2 at 0.2406 0.5026 0.7387; neighbours 1 C at 1.28 Å, 1 Mg at 2.08 Å, 1 Ca at 2.36 Å
Volume 104.7 Å³ per formula unit, formation energy -2337 kJ/mol

---

### CaMgC2O6
Space group P-1 (No. 2), 30 atoms in the conventional cell
Cell: a = 4.769 Å, b = 5.989 Å, c = 12.271 Å, α = 81.00 °, β = 89.96 °, γ = 66.56 °
Ca ×1 at 0.0000 0.0000 0.0000; neighbours 6 O at 2.28–2.35 Å
*/
(end of the data)

Practice Regular Relaxation

If possible try to meditate before you get your day started. Today, there are many apps to choose from, but if you prefer a more traditional approach try to think about a peaceful and safe space such as a lovely forest, beautiful beach, or a warm and comforting room. Spend at least 10 minutes imagining and seeing yourself in these settings. 

Regularly Engage In Activities That You Find Relaxing

/*
## Mixtures of solids and their lowest-energy products at 0 K (calculated)

3 Rb2O + 2 Nd = 6 Rb + Nd2O3
Formation energies (kJ/mol): Rb2O -324; Nd 0; Rb 0; Nd2O3 -1807.
ΔE = 6×(0) + 1×(-1807) − 3×(-324) − 2×(0) = -835 ± 20 kJ/mol

CaO + MgO: no products of lower energy found

Cs2Se + Np: no products of lower energy found

* * *

BeF2 + ZrF4: no products of lower energy found
3 K2S + 2 Ho = 5 K + HoS + KHoS2   -45 ± 9 kcal/mol
RbF + PuF4: no products of lower energy found
ErI3 + Cd: no products of lower energy found
RuTe2 + CuTe: no products of lower energy found
Eu2O3 + SrO: no products of lower energy found
10 TiTe2 + 3 Cr = Cr3Te4 + 2 Ti5Te8   -12 ± 30 kcal/mol
PCl3 + 2 TlCl3 = PCl5 + 2 TlCl2   -8 ± 2 kcal/mol
*/
(end of the data)

Put aside time daily to do things you enjoy. This could be listening to your favorite music, gardening, reading a book, or a walk along the beach, or even practicing yoga.